The Ending I Want

He looks so strong, so beautiful, driving his car.

Those feelings I have for him twist inside me.

I swallow against them. “Sure.” My voice comes out scratchy, so I clear my throat.

He flickers a glance at me before looking back to the road ahead.

There’s a pause before he says, “I know you said you don’t talk about your family—”

“I don’t. And I meant that.” My words are hard. I hate the way my voice sounds.

He doesn’t deserve my harshness. He’s been nothing but good to me.

I turn my face away, feeling ashamed. “I’m sorry,” I whisper. “I didn’t mean to snap.”

His hand touches my hand, surprising me, bringing my eyes back to him.

“Don’t be. I didn’t mean to pry. I was just wondering about how they met. You said they met in Oxford…and curiosity just got the better of me. I’m the one who’s sorry, babe.”

His apology makes me feel worse.

And it makes me want to tell him. Talk to him.

I’ve never felt the urge to talk about my family out loud since they died. In my head, I think about them all the time. I talk to them all the time.

But it always felt like if I talked about them…then it would make everything so much more real. Would make me feel their loss even more than I already did.

Maybe now is the time to talk about them, right before I go to join them.

If they can hear me, then they’ll know that I think of them all the time.

-- numbers from a calculation --
Polymorphs of Ca3Eu (computed, ±7 meV/atom)

1) P6_3/mmc, 178.7 Å³ per formula unit, relative energy 5 meV/atom; a = 7.959 Å, c = 6.515 Å
   Ca (0.332, 0.166, 0.750): 8 Ca at 3.96–4.00 Å, 4 Eu at 3.98 Å
   Eu (0.667, 0.333, 0.250): 12 Ca at 3.98 Å

2) Pm-3m, 178.0 Å³ per formula unit, relative energy 0 meV/atom; a = 5.625 Å
   Ca (0.500, 0.000, 0.500): 8 Ca at 3.98 Å, 4 Eu at 3.98 Å
   Eu (0.000, 0.000, 0.000): 12 Ca at 3.98 Å

Maybe I should have been talking about them all along.

But then again, I’ve never let myself get close enough to anyone to talk about my family.

Except for Liam. He’s become my exception to my rule.

I’ve let myself get close to him. I know how stupid that was.

But I’ve already crossed that line of stupidity. There’s no going back.

What more harm can I possibly do?

“My parents met at Oxford University.” I stare down at our entwined hands. “My mom was a student there. She was in the first year of earning her master’s degree. My dad…he was a professor.”

“He was her professor?” Liam asks softly.

I lift my eyes to him. “No. My dad taught English literature. My mom was studying politics.”

I know what he’s thinking—teacher-student relationship and the age difference between them. Like there’s an age difference between him and me.

“My dad was seven years older than my mom,” I tell him.

The page is interrupted here by simulation data:
=====
Crystal structure (calculated, machine-learned potential, ±0.03 eV per atom)

### SmRe3O15
Space group Pna2_1 (No. 33), 76 atoms in the conventional cell
Cell: a = 14.857 Å, b = 8.459 Å, c = 10.438 Å
Sm ×4 at 0.8448 0.7508 0.7041; neighbours 9 O at 2.32–2.68 Å
Re ×4 at 0.5853 0.7706 0.8496; neighbours 4 O at 1.71–1.75 Å
Re ×4 at 0.6537 0.5652 0.5048; neighbours 4 O at 1.71–1.76 Å
Re ×4 at 0.8082 0.5852 0.0510; neighbours 4 O at 1.71–1.75 Å
O ×4 at 0.5929 0.4855 0.6275; neighbours 1 Re at 1.71 Å
O ×4 at 0.5701 0.6069 0.9429; neighbours 1 Re at 1.71 Å
O ×4 at 0.9256 0.0277 0.6760; neighbours 1 Sm at 2.65 Å
O ×4 at 0.6920 0.7598 0.7781; neighbours 1 Re at 1.75 Å, 1 Sm at 2.40 Å
O ×4 at 0.7645 0.6012 0.5539; neighbours 1 Re at 1.75 Å, 1 Sm at 2.34 Å
O ×4 at 0.9178 0.7537 0.4703; neighbours 1 Sm at 2.67 Å
O ×4 at 0.8477 0.5953 0.8928; neighbours 1 Re at 1.75 Å, 1 Sm at 2.37 Å
O ×4 at 0.6057 0.7424 0.4666; neighbours 1 Re at 1.71 Å
O ×4 at 0.5773 0.9342 0.9446; neighbours 1 Re at 1.71 Å
O ×4 at 0.1517 0.0590 0.3695; neighbours 1 Re at 1.76 Å, 1 Sm at 2.36 Å
O ×4 at 0.9031 0.4514 0.6843; neighbours 1 Sm at 2.68 Å
O ×4 at 0.8952 0.5576 0.1553; neighbours 1 Re at 1.71 Å
O ×4 at 0.4990 0.7743 0.7350; neighbours 1 Re at 1.75 Å, 1 Sm at 2.32 Å
O ×4 at 0.7569 0.7608 0.0869; neighbours 1 Re at 1.71 Å
O ×4 at 0.7287 0.4345 0.0705; neighbours 1 Re at 1.75 Å, 1 Sm at 2.36 Å
Volume 328.0 Å³ per formula unit, formation energy -23.67 eV per formula unit
=====

“And I’m ten years older than you. Should I take it that you Shaw women have a thing for older men?”

“Actually, you’re the first older guy I’ve dated.”


Is that what Liam and I are doing—dating? Because all we were supposed to be doing was having sex.

But when we’re not having sex…we spend all of our time together. And we don’t act like friends during that time. We act like a couple. Isn’t that considered dating?

This is bad. And wrong.

While I’m internally agonizing over this, Liam doesn’t seem fazed by what I said because he responds with, “Glad to hear it.” His tone is gruff and very alpha-sounding. The alpha that usually sends a shiver down my spine.

But not this time because my mind is in overdrive.

“So, your dad was a professor dating a student…” Liam prompts when I haven’t said anything.

“Yes.” I come back around, back to my parents’ love story and away from my own.

Not that Liam and I are in a love story…

Oh God.

“They met on campus one day. My mom used to ride her bike to class. She was late, rushing and not paying attention, and she ran my dad over. Literally ran him over.”

Liam laughs, and I smile at the memories of my mom telling me this story. I used to love to hear it.

“He was fine, but my mom was mortified. He’d grazed his hand as he fell. So, she insisted on fixing up his hand. Her dorm was far away, but my dad had a first aid kit in his office. She went with him, cleaned up his hand, and put a Band-Aid over the cut, and then she left for her class, late.” I laugh softly.

“Then, she started seeing him on campus all the time. My mom told me that she’d never seen my dad before that day. Suddenly, he was everywhere. My dad later told her that he started taking different routes to class just so he could bump into her.

“And I guess…they fell in love. My mother always said she fell in love with him at the exact moment when she looked into his eyes, right after sticking that Band-Aid on his hand. But they had to keep their relationship a secret because, technically, it was wrong. Even though my mom was twenty-two, an adult, she was a student, and my dad was a professor. So, they hid their relationship.”

It’s in this moment I realize that my mom was twenty-two when she met my dad.

I’m twenty-two now.

And I met Liam at twenty-two.

And I’ll be twenty-two when I die.

“My grandfather, my mother’s father, was a well-known politician here in the UK. You might have heard of him. Marcus Grant?”